The Catoctin High School Newsletter  •  October 3, 2024

Special Olympics recognizes CHS as a National Unified Champion School

Special Olympics North America announced recently that Catoctin High School has been named an official Special Olympics National Banner Unified Champion School.  

Catoctin High School received this prestigious nationwide recognition because of our commitment to inclusive sports and activities for students with and without disabilities. Catoctin has been recognized as distinguished by meeting 10 national standards of excellence in the areas which includes Unified Sports, student leadership, and inclusive activities for students with and without disabilities.  We were also recently notified that we have earned recognition at the state level for the third year in a row.

We celebrated these recognitions at our Homecoming Pep Rally last Friday.  "We were thrilled to have representatives from Special Olympics as well as FCPS leadership to help us celebrate this great honor.  Our staff, students, and community are doing great work and this recognition only fuels our commitment to this important priority" said principal Jen Clements.

Go Cougars!


Catoctin High School's Homecoming 2024 was a huge success! 

Thank you to the SGA students and advisor Katie Engelstatter who organized and led all the events, Stephanie Felmet for homecoming dance decorations/design, staff and parent volunteers, and all of the students who participated in the events! 

Congratulations to Homecoming King Chad Zimmerman and Queen Grace Keller (shown below in second photo from right).

CHS Students Commended by National Merit Scholarship Corp

Congratulations to seniors Joanna Genemans (left) and Michael Metz (right) who were recently named National Merit Scholarship Corporation (NMSC) Commended Students for their outstanding high scores on the PSAT/NMSQ.

NMSC honored Joanna and Michael by sending Letters of Commendation to them through the high school which were presented to them by principal Jennifer Clements.


Dear Catoctin Community,

This school year seems to be moving quickly; a sign of that is two milestones that are already behind us (Homecoming and the mid-term point of Term 1). Homecoming was a busy week filled with fun and school spirit.  It is always a great opportunity for our community to come together to celebrate our school and our Cougar Pride.  Thanks to all for your contributions to the success of all of our activities (staff, students, parents, and community).  I want to extend a special thank you to those families who volunteered to support the festivities (volunteering at the games, chaperoning or setting up/cleaning up for the dance, donating treats, etc.) - your support and partnership is very much appreciated!

We have also recently passed the halfway point of Term 1; interims will be issued on October 2 (and EVERY student will be given a paper copy of their interim).  While the grades reflected are just a snapshot at that point, it provides important information about student progress thus far.  I encourage parents/guardians to talk to your student about each of their classes, with the following questions to start the conversation:

If your student is doing well, please encourage them to maintain their focus and hard work.  If he/she is struggling, it is not too late to turn it around.  Please reach out to your child’s teacher and/or counselor so that we can partner to support their success.

Thanks for your support thus far and for your ongoing partnership.

Go Cougars!


Jen Clements


Monthly Guidance and information for parents/guardians

The research strongly correlates good attendance with school success and, ultimately, high school graduation.  Below are some facts related to attendance that highlight the importance of good school attendance (from Attendance Works,

We appreciate your support in establishing positive attendance habits at home and reinforcing the importance of coming to school on time each day.  Please let us know how we can support your efforts.

Attendance = Opportunity

As a feeder, we continue our commitment to attendance knowing that being at school each day opens opportunities for our students.  Below is the attendance rate for September for each school: 

*Attendance rate: An overall school attendance rate of 94% or higher is considered proficient.

**Chronic absenteeism: A student is defined as chronically absent if he/she misses 10% or more of the school days

Volunteers Needed for PTSA Colorfest Parking Fundraiser

Catoctin High School's PTSA needs your help with their one and only fundraiser for the year - parking for Colorfest at CHS!  Please consider signing up for one 2-hour shift on Saturday, October 12 or Sunday, October 13. This one fundraiser supports all of the PTSA's efforts at CHS such as staff appreciation, senior gifts, awards, scholarships and more.   

The text is interrupted here by a table of results:
=====
# Relaxed crystal structure (computed, ±0.7 kcal/mol per atom)

### Sm3NbO7
Space group Cmcm (No. 63), 44 atoms in the conventional cell
Cell: a = 10.733 Å, b = 7.330 Å, c = 7.567 Å
Sm ×8 at 0.7274 0.7055 0.2500; neighbours 7 O at 2.24–2.62 Å
Sm ×4 at 0.0000 0.5000 0.5000; neighbours 8 O at 2.36–2.66 Å
Nb ×4 at 0.5000 0.5000 0.5000; neighbours 6 O at 1.97 Å
O ×8 at 0.8693 0.4765 0.2500; neighbours 4 Sm at 2.24–2.36 Å
O ×16 at 0.6277 0.6906 0.9643; neighbours 1 Nb at 1.98 Å, 3 Sm at 2.37–2.66 Å
O ×4 at 0.5000 0.4244 0.7500; neighbours 2 Nb at 1.97 Å, 2 Sm at 2.62 Å
Volume 148.8 Å³ per formula unit, formation energy -911 kcal/mol

---

# Relaxed crystal structure (±5 kJ/mol per atom)

### NdSmMn4Ge4
Space group P4/mmm (No. 123), 10 atoms in the conventional cell
Cell: a = 4.044 Å, c = 10.892 Å
Nd ×1 at 0.0000 0.0000 0.0000
Sm ×1 at 0.5000 0.5000 0.5000
Mn ×4 at 0.0000 0.5000 0.2509
Ge ×2 at 0.5000 0.5000 0.1176
Ge ×2 at 0.0000 0.0000 0.6164
Volume 178.1 Å³ per formula unit, formation energy −587 kJ/mol

---

# Crystal structures of NdSmO2 (±0.6 kcal/mol)

A) I4_1/amd, 60.3 Å³ per formula unit, relative energy 0.2 kcal/mol; a = 4.941 Å, c = 9.883 Å; origin choice 2
   Nd (0.500, 0.750, 0.375): 6 O at 2.47 Å
   Sm (0.500, 0.750, 0.875): 6 O at 2.46 Å
   O (0.500, 0.750, 0.626): 3 Sm at 2.46 Å, 3 Nd at 2.47 Å

B) R-3m, 60.2 Å³ per formula unit, relative energy 0.0 kcal/mol; a = 3.488 Å, c = 17.146 Å
   Nd (0.333, 0.667, 0.167): 6 O at 2.50 Å
   Sm (0.667, 0.333, 0.333): 6 O at 2.44 Å
   O (0.000, 0.000, 0.253): 3 Sm at 2.44 Å, 3 Nd at 2.50 Å

---

# Crystal structures of NdSm3 (±7 meV/atom)

a) P6_3/mmc, 130.6 Å³ per formula unit, energy above the lowest 0 meV/atom; a = 7.216 Å, c = 5.791 Å
   Nd (0.333, 0.667, 0.750): 12 Sm at 3.57–3.61 Å
   Sm (0.834, 0.667, 0.750): 8 Sm at 3.57–3.61 Å, 4 Nd at 3.57–3.61 Å

b) Pm-3m, 129.2 Å³ per formula unit, energy above the lowest 4 meV/atom; a = 5.055 Å
   Nd (0.000, 0.000, 0.000): 12 Sm at 3.57 Å
   Sm (0.000, 0.500, 0.500): 8 Sm at 3.57 Å, 4 Nd at 3.57 Å

---

# Relaxed crystal structure (±1.2 kcal/mol per atom)

### NdSmFe4Co13
Space group R3m (No. 160), 57 atoms in the conventional cell
Cell: a = 8.373 Å, c = 12.252 Å
Nd ×3 at 0.0000 0.0000 0.6569
Sm ×3 at 0.0000 0.0000 0.3429
Fe ×9 at 0.1649 0.3299 0.8338
Fe ×3 at 0.0000 0.0000 0.0934
Co ×18 at 0.3795 0.3334 0.3334
Co ×9 at 0.8322 0.6645 0.5115
Co ×9 at 0.1661 0.3323 0.4889
Co ×3 at 0.0000 0.0000 0.9036
Volume 248.0 Å³ per formula unit, formation energy -32 kcal/mol

---

# SmNi2L2 in I4/mmm (No. 139): L = P, As and Sb (±0.05 eV/atom)

- SmNi2P2: a 3.901 Å, c 9.371 Å, volume per formula unit 71.3 Å³, energy of formation -1.092 eV/atom
- SmNi2As2: a 4.040 Å, c 9.850 Å, volume per formula unit 80.4 Å³, energy of formation -0.919 eV/atom
- SmNi2Sb2: a 4.296 Å, c 10.564 Å, volume per formula unit 97.5 Å³, energy of formation -0.698 eV/atom
=====

You can select a time that suits your weekend schedule by visiting: Colorfest Parking Volunteer Sign Up

Thank you for your support of CHS PTSA!

It's Polar Plunge time!

CHS is officially registered and ready to form a team of students brave enough to #BearTheCold on January 29th!  Are you ready to fundraise for the athletes of Special Olympics MD? Join team CHS and together we can support the athletes and Unified® teammates and their sports, health, and leadership opportunities. Click the link here to register or donate to the CHS team:

Note: Students who wish to participate must register via the team link no later than October 31st and must raise at least $50 by January 10th. Once registered, students must also pay an additional $10 to cover bus fees which will be added to their SchoolCash online.  

Questions?  See Mr. Warram, Ms. Ryley, Ms. Coblentz, or Ms. Hutchinson.

National Custodian Day - October 2

Catoctin High School's custodial team keeps our school and school grounds clean, sanitary and beautiful every day!  We appreciate and thank them for their efforts every day, but especially on National Custodian Day, October 2.  Catoctin SGA treated the entire team to a catered lunch in appreciation for all they do to keep our school spotless every day.

CHS evening crew custodians (shown L-R): Brandon Gilbert, Sally Clever, Troy Burrier and Jacob Wastler. Not pictured is Sherry Musgrove.
CHS daytime custodians (shown L-R): Kenny Hines, Joshua Beatty and Glenn Moxley (lead custodian).


Senior Portrait make-ups will be held October 7th & 8th in the CHS Auditorium.

The October sign up link is NOW AVAILABLE:

In order for your senior portrait to appear in the CHS 2025 yearbook you need to be photographed by Victor O’Neill Studios during our senior portrait dates. We do not accept outside portraits for the yearbook. If you are not photographed by VOS, your name will be listed as “not pictured” somewhere in the senior portrait section.

For more information, view the Senior Portrait Instruction Letter from Victor O’Neill Studios.

new program for parents of catoctin feeder students 

If so, then Community WalkThru Nights are for you!  Join representatives from the Catoctin feeder pattern's schools each month to build a greater understanding of how students learn, what motivates students, and myths of education.  This event is for EVERY parent/guardian of students from preschool through 12th grade. 

The first WalkThrus event will be held on October 16th, 6:00-7:30 pm, at the Thurmont Public Library. 

Pre-register and share your interests with us here: WalkThru Nights Registration

CHS College Visit Schedule

Must pre-register to attend:  College Visits.  Visit the registration form for the most up- to-date visit schedule.

Career & Technology Center and the Academy for the Fine Arts Info Session 

Friday October 11, 10:30 - 11:00 am at Catoctin High School

The Career & Technology Center (CTC) & the Academy for the Fine Arts (AFA) will be visiting all FCPS High Schools during the school day this fall to present an information session. During the info session, students will learn about the various programs offered at both CTC and AFA, the application process and how to sign up for a shadow day. A question and answer session with current students and staff will also take place.  

Students who are interested in participating must sign up using this link: CTC/AFA Info Session

For more information about the Career & Technology Center go to

For more information about the Academy for the Fine Arts go to

To learn more about all of the college and career pathway programs (including the CTC and the AFA) available to FCPS high school students, please visit:

Attention Juniors & Seniors:  Not sure what career path to take? Consider taking the ASVAB! 

The ASVAB (Armed Services Vocational Aptitude Battery) is not just for the military—it’s a powerful tool that helps you discover your skills, strengths, and potential career paths. 

Date: Thursday November 21, 7:30-11:30 am   

(numbers from a calculation from elsewhere)
____________
Relaxed crystal structure (computed, from a machine-learned potential, ±3 kJ/mol per atom)

Li2TiV5O12
Space group P1 (No. 1), 20 atoms in the conventional cell
Cell: a = 5.592 Å, b = 6.697 Å, c = 6.716 Å, α = 73.19 °, β = 72.53 °, γ = 72.08 °
Li ×1 at 0.7581 0.2995 0.6931; neighbours 4 O at 1.88–2.09 Å
Li ×1 at 0.2722 0.6890 0.2830; neighbours 5 O at 2.00–2.45 Å
Ti ×1 at 0.7429 0.9226 0.0774; neighbours 6 O at 1.86–2.05 Å
V ×1 at 0.2353 0.0912 0.9200; neighbours 6 O at 1.95–2.13 Å, 1 V at 2.86 Å
V ×1 at 0.3422 0.1528 0.3776; neighbours 5 O at 1.70–2.01 Å
V ×1 at 0.8460 0.3789 0.1603; neighbours 5 O at 1.73–2.08 Å, 1 V at 2.86 Å
V ×1 at 0.2217 0.6627 0.7913; neighbours 5 O at 1.72–2.23 Å
V ×1 at 0.6892 0.8279 0.6475; neighbours 6 O at 1.87–2.68 Å
O ×1 at 0.3494 0.9978 0.1870; neighbours 2 V at 1.85–1.95 Å, 1 Ti at 2.05 Å, 1 Li at 2.12 Å
O ×1 at 0.2860 0.9935 0.6594; neighbours 4 V at 1.87–2.23 Å
O ×1 at 0.8564 0.1966 0.9887; neighbours 2 V at 1.88–1.97 Å, 1 Ti at 2.00 Å, 1 Li at 2.09 Å
O ×1 at 0.4662 0.3700 0.3187; neighbours 2 V at 1.70–2.08 Å, 1 Li at 2.06 Å
O ×1 at 0.1753 0.3900 0.9544; neighbours 3 V at 1.89–1.99 Å
O ×1 at 0.9697 0.2968 0.3862; neighbours 2 V at 1.73–2.00 Å, 1 Li at 2.05 Å
O ×1 at 0.0623 0.6984 0.5953; neighbours 2 V at 1.72–1.96 Å, 1 Li at 2.08 Å
O ×1 at 0.7111 0.6603 0.0580; neighbours 2 V at 1.81–2.68 Å, 1 Ti at 1.86 Å, 1 Li at 2.45 Å
O ×1 at 0.5662 0.5817 0.7071; neighbours 2 V at 1.79–1.87 Å, 1 Li at 1.88 Å
O ×1 at 0.1156 0.7979 0.0290; neighbours 2 V at 1.91–2.13 Å, 1 Ti at 1.96 Å, 1 Li at 2.00 Å
O ×1 at 0.6972 0.9530 0.3589; neighbours 2 V at 1.87–2.01 Å, 1 Ti at 1.89 Å
O ×1 at 0.6370 0.0394 0.8072; neighbours 2 V at 1.92–2.10 Å, 1 Li at 1.93 Å, 1 Ti at 1.95 Å
Volume 222.8 Å³ per formula unit, formation energy -4921 kJ/mol

-----

Crystal structures (computed, ±0.05 eV/atom)

### H4N2O3
Space group Pccn (No. 56), 72 atoms in the conventional cell
Cell: a = 7.818 Å, b = 7.844 Å, c = 9.785 Å
H ×8 at 0.0499 0.0594 0.1769
H ×8 at 0.5678 0.0540 0.1784
H ×8 at 0.4017 0.5794 0.7020
H ×8 at 0.4137 0.1014 0.2917
N ×8 at 0.9843 0.9954 0.2514
N ×4 at 0.2500 0.7500 0.0144
N ×4 at 0.7500 0.7500 0.0167
O ×8 at 0.7647 0.1125 0.5472
O ×4 at 0.2500 0.7500 0.1440
O ×8 at 0.1126 0.2695 0.5448
O ×4 at 0.7500 0.7500 0.1462
Volume 75.0 Å³ per formula unit, formation energy -0.512 eV/atom

### H4N2O3
Space group P1 (No. 1), 36 atoms in the conventional cell
Cell: a = 6.374 Å, b = 6.579 Å, c = 9.336 Å, α = 75.92 °, β = 70.05 °, γ = 87.93 °
H ×1 at 0.4604 0.8695 0.6883
H ×1 at 0.0691 0.5821 0.6640
H ×1 at 0.3329 0.3893 0.4001
H ×1 at 0.9805 0.3161 0.2087
H ×1 at 0.2465 0.7929 0.0471
H ×1 at 0.5693 0.8391 0.4330
H ×1 at 0.5577 0.0696 0.4457
H ×1 at 0.6227 0.3861 0.6574
H ×1 at 0.7473 0.1870 0.6209
H ×1 at 0.5491 0.2614 0.9618
H ×1 at 0.6999 0.0725 0.9872
H ×1 at 0.7067 0.3245 0.0998
H ×1 at 0.1003 0.9562 0.4380
H ×1 at 0.1287 0.6404 0.4169
H ×1 at 0.9700 0.4403 0.5138
H ×1 at 0.8379 0.6779 0.9803
N ×1 at 0.9581 0.9423 0.6474
N ×1 at 0.4879 0.5185 0.8300
N ×1 at 0.1188 0.0261 0.1018
N ×1 at 0.6305 0.6601 0.2904
N ×1 at 0.4072 0.6586 0.8816
N ×1 at 0.9432 0.8081 0.7584
N ×1 at 0.6192 0.5030 0.2588
N ×1 at 0.1120 0.0541 0.2212
O ×1 at 0.3899 0.8655 0.8029
O ×1 at 0.0252 0.6056 0.7718
O ×1 at 0.4646 0.3309 0.3303
O ×1 at 0.0428 0.2282 0.2845
O ×1 at 0.3041 0.6518 0.0411
O ×1 at 0.5789 0.9289 0.4991
O ×1 at 0.7151 0.3267 0.5727
O ×1 at 0.6054 0.1707 0.0383
O ×1 at 0.7819 0.4386 0.1259
O ×1 at 0.1813 0.9175 0.3382
____________

You must register by 11/8/24 to take test:  ASVAB Registration 

The ASVAB (Armed Services Vocational Aptitude Battery) is a multiple-choice test used to assess a candidate's suitability for enlistment in the United States Armed Forces. It measures strengths and potential for future success in military and civilian careers by testing a wide range of skills and knowledge areas.

The ASVAB covers ten subtests:

Honor Society Applications Due

If you are interested in applying for the National English Honor Society, please complete the application before October 11th! (You do not need to apply again if you are already a member).  For more information visit: NEHS or contact Mrs. Aungst.

Any juniors interested in joining Mu Alpha Theta, our math honor society - please complete the google form application. Make sure that you read the application completely and complete all tasks needed for the application process. The window for applying closes Friday October 11th.  For more information visit: Mu Alpha or contact Mr. Ausherman.

National Art Honor Society is now accepting applications! The application deadline is October 11th.  Paper applications are available in Mrs. Hutchinson's room (402). The digital version of the application is on the NAHS webpage: NAHS.  For more information contact Mrs. Hutchinson in room 402.

The Science National Honor Society new member application deadline is October 15th. The application foorm application (and all its components must be completed and submitted by October 16th.  For more information visit: SNHS or contact Ms. Hurley. 

For more information on all CHS Honor Societies, please visit:  CHS Honor Societies 

resources for families

Catoctin High School Pantry 

Local Food Banks

FCPS Free and Reduced Meal Benefits

Child Protective Services (CPS):    301-600-2464

____________
## Reactions of SeO2 with oxides of group 14 (computed, machine-learned potential, ±30 kJ/mol)

| element | reaction | reaction energy per formula unit formed (kJ/mol) |
| --- | --- | --- |
| Ge | GeO2 + 2 SeO2 = GeSe2O6 | -42 |
| Sn | SnO2 + 2 SeO2 = SnSe2O6 | -43 |
| Pb | PbO2 + 2 SeO2 = PbSe2O6 | -34 |


## Reactions of P2O5 with oxides of group 4 (±0.2 eV)

element  reaction                 reaction energy per formula unit formed (eV)
Ti       2 TiO2 + P2O5 → Ti2P2O9  -1.07
Zr       2 ZrO2 + P2O5 → Zr2P2O9  -2.78
Hf       2 HfO2 + P2O5 → Hf2P2O9  -2.83


## Reactions of SeCl4 with chlorides of the 5d metals (±0.5 eV)

element  reaction                     energy per formula unit of product (eV)
Hf       HfCl4 + 2 SeCl4 → HfSe2Cl12  -0.29
Re       ReCl4 + 2 SeCl4 → ReSe2Cl12  -0.45
Os       OsCl4 + 2 SeCl4 → OsSe2Cl12  -0.26

* * *

# Relaxed crystal structures (calculated, ±5 kJ/mol per atom)

### BaSm2Te4
Space group Pnma (No. 62), 28 atoms in the conventional cell
Cell: a = 13.659 Å, b = 4.502 Å, c = 16.323 Å
Ba ×4; neighbours 8 Te at 3.53–3.74 Å, 7 Sm at 4.38–5.08 Å, 2 Ba at 4.50 Å
Sm ×4; neighbours 6 Te at 3.07–3.13 Å, 4 Sm at 4.48–4.50 Å, 5 Ba at 4.84–5.08 Å
Sm ×4; neighbours 6 Te at 3.08–3.13 Å, 2 Ba at 4.38–4.53 Å, 4 Sm at 4.50–4.56 Å
Te ×4; neighbours 3 Sm at 3.07–3.10 Å, 2 Ba at 3.70–3.74 Å
Te ×4; neighbours 3 Sm at 3.11 Å, 2 Ba at 3.53 Å
Te ×4; neighbours 3 Sm at 3.13 Å, 2 Ba at 3.53 Å
Te ×4; neighbours 3 Sm at 3.08–3.12 Å, 2 Ba at 3.54 Å
Volume 250.9 Å³ per formula unit, formation energy -1225 kJ/mol

### Ba5Sn3
Space group I4/mcm (No. 140), 32 atoms in the conventional cell
Cell: a = 8.963 Å, c = 16.871 Å
Ba ×16; neighbours 5 Sn at 3.55–3.76 Å, 11 Ba at 4.05–4.84 Å
Ba ×4; neighbours 6 Sn at 3.60–4.22 Å, 8 Ba at 4.08 Å
Sn ×4; neighbours 10 Ba at 3.76–4.22 Å
Sn ×8; neighbours 1 Sn at 2.92 Å, 8 Ba at 3.55–3.61 Å
Volume 338.8 Å³ per formula unit, formation energy -574 kJ/mol

### Ba3SrSn12
Space group Pmm2 (No. 25), 16 atoms in the conventional cell
Cell: a = 5.447 Å, b = 7.139 Å, c = 12.359 Å
Ba ×1; neighbours 12 Sn at 3.59–3.64 Å, 6 Ba at 4.94 Å
Ba ×1; neighbours 12 Sn at 3.56–3.59 Å, 2 Ba at 4.94 Å, 4 Sr at 4.94 Å
Ba ×1; neighbours 12 Sn at 3.59–3.63 Å, 4 Ba at 4.94 Å, 2 Sr at 4.94 Å
Sr ×1; neighbours 12 Sn at 3.54–3.58 Å, 6 Ba at 4.94 Å
Sn ×1; neighbours 6 Sn at 3.06–3.24 Å, 2 Sr at 3.56 Å, 2 Ba at 3.58 Å
Sn ×1; neighbours 6 Sn at 3.04–3.24 Å, 4 Ba at 3.59–3.64 Å
Sn ×2; neighbours 6 Sn at 3.04–3.25 Å, 2 Ba at 3.56–3.60 Å, 2 Sr at 3.58 Å
Sn ×2; neighbours 6 Sn at 3.02–3.25 Å, 4 Ba at 3.56–3.63 Å
Sn ×1; neighbours 6 Sn at 3.04–3.25 Å, 2 Sr at 3.58 Å, 2 Ba at 3.58 Å
Sn ×1; neighbours 6 Sn at 3.05–3.23 Å, 4 Ba at 3.59–3.63 Å
Sn ×2; neighbours 6 Sn at 3.04–3.25 Å, 1 Sr at 3.54 Å, 3 Ba at 3.59–3.62 Å
Sn ×2; neighbours 6 Sn at 3.04–3.24 Å, 1 Sr at 3.54 Å, 3 Ba at 3.62 Å
Volume 480.6 Å³ per formula unit, formation energy -796 kJ/mol

### Ba2ZnSn
Space group Amm2 (No. 38), 8 atoms in the conventional cell
Cell: a = 3.982 Å, b = 8.795 Å, c = 7.784 Å
Ba ×4; neighbours 4 Zn at 3.52–3.67 Å, 4 Sn at 3.54–3.65 Å, 6 Ba at 3.75–5.05 Å
Zn ×2; neighbours 1 Sn at 2.92 Å, 8 Ba at 3.52–3.67 Å
Sn ×2; neighbours 1 Zn at 2.92 Å, 8 Ba at 3.54–3.65 Å
Volume 136.3 Å³ per formula unit, formation energy -185 kJ/mol
____________
-- end --

Crisis Services:    Dial 211

Maryland Anonymous Tip Line:    1-833-632-7233

Suicide Prevention Hotline:    988

Free Mental Health Crisis Care Center Open 24/7

PTSA - We Need You!  

Membership in the PTSA helps us provide:

Parents, students, grandparents, staff, and community business are welcome to join!  Join the Catoctin High School PTSA here:  For more information and a paper membership form visit: PTSA Membership Info

Follow the PTSA on Facebook!  Search for Catoctin High PTSA or visit  Find out what the PTSA is up to and how you can help!

catoctin sports boosters

Catoctin High School Sports Boosters is a parent-based organization which provides support for all CHS athletes, sports teams and coaches. The Sports Boosters program is needed to cover the additional expenses not covered by the very limited Athletic Department budget. We raise money through fund raisers, concession sales, sponsorship and membership.

All of the money raised goes to support our athletic programs. With continued cuts to the Athletic Department's budget the burden falls on the Sports Boosters and the individual sports programs to come up with the needed funding to run successful programs. In addition, Catoctin is a 1-A school with a limited number of student-athletes and spectators which is how budgets are determined, because of this we are already at a disadvantage compared to the larger schools in Frederick County.

Please consider becoming a Catoctin High School Sports Booster Member. Help Catoctin Athletes by signing up now. Anyone can join.  For more information:  Sports Boosters

Catoctin Safe and Sane - Class of 2025

For more information visit: